Boa Vista has beaches. Many many beaches. But not much else. Even the capital city is tiny and to western eyes looks tin y an sometimes abandoned. Apparently the local population generally don't have running water or electricity. In terms of history there isn't that much - Cape Verde was colonised by the Portuguese but is now part of Africa. There isn't much in the way of historical sites to be seen on Boa Vista (I believe there is more on some of the other islands) but there are seasons where you can wale watch and see all the turtles that come to lay their eggs on the beaches. Boa Vista is all about beaches.
Before I forget, I have to tell you about Boa Vista Airport! It is the smallest airport I've ever seen - the building looks like a mini sandcastle, is about the size of a Sainsburys Local (or a Minimart, for those in the U.S!) and doesn't have a roof. It was pretty lovely to wait for our flight home in a lovely sunny little courtyard!
Night time

Back in the hotel our evenings were pretty low-key.....
Jumpsuit 24 - Asos Curve
Jacket & Bag - Primark
Flip flops - Ipanema
We went to one of the hotel restaurants every night. There is the main restaurant and 3 specialist restaurants with limited seating that you have to book. We tried all 3 of those. The Cape Verde specialist fish restaurant was awful. Inedible seafood in a seafood restaurant is pretty disastrous but we'd eaten so much on the holiday that it didn't matter! The African one was very similar to the main buffet. The Asian one was nice. There were some very odd dishes (sultanas in spring rolls anyone?!) but nice sushi and some decent ribs & noodles!
There was entertainment of the hotel variety and bars so we could just sit around and quaff!
Dress 24 - Anna Scholz White Label
Poncho - Boohoo
Bag / shoes / earrings - Primark
We quite enjoyed the African themed entertainment, great dancing!
Loved this big mirror in the bathroom!
Think he looks better in it?!
The flash does crazy things sometimes!
Off for some dinner.
Jumpsuit 24 - George
Bag & shoes - Primark
We are adventuring, we are adventurers....
We decided to go on a full day tour of the island because we're not really the sort of people who are happy to never leave the resort! Look how uncomfortable my boyfriend looks.... it cracked me up! Our hotel was right at the bottom of the island in the south, so we went for the full day north east tour.
We chose to go with a little company called Giggling Gecko (run by a Scottish couple who moved to the island some years ago) for the tour rather than Thompson. We just thought it would be less corporate! I'm a bit sad we didn't stop in this abandoned fishing village because I really wanted to take pictures, but never mind, I just about caught it from a way off!
Salt pan.
A nice unspoilt beach (Curral Velho)....
Sensible sandals for me!
And another beach (ervatao), this one is where the turtles come to lay their eggs.
I picked up some little shells and bought the big one off the very old man who lives alone in the only house by this beach. He's over 80 and helps out when the conservationists arrive to help with the turtles!.
Another beach, from a height!
Old lighthouse (Morro Negro) up a very steep hill. 'Twas hot and I was out of breath but if I can do then I reckon most people can!
It was so overcast on this day - perfect for roaming about in rather than sitting by the pool.
This might be my favourite snap that my camera-phobic boyfriend took of me - he's not so good in low light 'cause he is a bit unsteady but he got some nice shots during the day huh?!
T-shirt 20 & sunnies - Priamrk
Trousers 24 - Boohoo
Sandals - Nike
This photo is a pretty accurate description of 80% of the terrain of Boa Vista. Volcanic rock.... I'll come back to that later!
We were taken for lunch at a local restaurant to try the local dish. It was a basic place as expected but was rammed and the food was lovely.

Goat, beans and veg all locally grown and very delicious!
Another go-round on the back of the truck. Not the easiest ride but I thought it was super fun!
The nicest village we saw on our trip for sure, but sadly I don't know what it is called!
Now then, back to the terrain. Thing is with Boa Vista is that it is pretty uninhabited for the most part and there are very few proper roads. What that means is that most of the vehicles have to be suitable for off road driving, and to say it's a bumpy ride is a massive understatement. If you get travel sick then it's going to be tricky to go on a tour of the island! Because the terrain is so rocky the driver has to go very slowly and carefully, that meant that we spent at least half of the whole tour just driving through dust filled rocky land, most of which was pretty uninteresting. I'd didn't mind even when I was on the back getting dust violently blown into every orifice, but I think there are some who would rather not bother and wouldn't enjoy the sights enough to make the travelling worth while.
We visited Rabil and the community project pottery. No electricity here either by the looks of things so I hope they don't have to work very late in the day!
Quite a typical view in the North of Boa Vista.
I had to get something even though I really don't have any trinkets in our flat!
A turtle obviously!
This is the thing I wanted to see so it was a good way to finish the day. It was a bastard to get too in the truck!
Mysterious bubbles coming out of a rock!
The Cabo Santa Maria shipwreck won't be there forever, so I wanted to see it. It's quite a modern shipwreck (it crashed on Praia Boa Esperanca beach in 1968) and if you google it you can already see how much of it has been lost to the elements.
It's made of steels so the waves will take it eventually.
Lovely snap taken by Jen of giggling gecko. That was that. Back to the hotel for a bloody good scrub... seriously, we were caked in red dust and after all the wind and sea spray I had to condition my hair for about 5 minutes!
Dressing up
Bit more glam than my earlier outfit!
I mainly wore this dress so I could wear my new necklace. I love big statement necklaces but I just can't wear anything round my neck that is heavy or cumbersome - I love fabric necklaces and this one is so deliciously light!
I got it on Ebay and I suspect it is one of the necklaces I wanted from the V&A Hollywood Costumes exhibition shop. Some of you may remember that I have the matching earrings (in yellow) that I bought when I went to see it and I remember trying one of these on but deciding it was too expensive. Well chuffed to have found it for £20 on the old net!
I felt very good in this outfit - you know how I love a maxi dress!
Necklace - Ebay (random seller!)
Dress 20 / shoes / bag - Primark
I'd wear this all the time if I could, but it doesn't suit lots of outfits. In fact it kind of looks best when I'm topless but I felt that would be inappropriate for dinner.....
On the subject of necklaces, I got some lovely ones from the African jewellery shop in the hotel, along with a pair of beaded earrings that look like coral reef!
Vest XL - H&M
Trousers 24 - George
Jacket & necklace - Primark
Flip flops - Ipanema
Next comes calculated results. The article continues afterwards.
____________
Relaxed crystal structures (calculated, machine-learned potential, ±0.05 eV/atom)

TaVRu2
Space group Fm-3m (No. 225), 16 atoms in the conventional cell
Cell: a = 6.155 Å
Ta ×4 at 0.5000 0.5000 0.0000; neighbours 8 Ru at 2.67 Å, 6 V at 3.08 Å
V ×4 at 0.0000 0.5000 0.0000; neighbours 8 Ru at 2.67 Å, 6 Ta at 3.08 Å
Ru ×8 at 0.2500 0.7500 0.2500; neighbours 4 V at 2.67 Å, 4 Ta at 2.67 Å, 6 Ru at 3.08 Å
Volume 58.3 Å³ per formula unit, formation energy -0.289 eV/atom
Same arrangement of atoms: HfTiTc2, LiNiGa2, NiCuAl2, MgSmAg2

Si18O29
Space group P-1 (No. 2), 188 atoms in the conventional cell
Cell: a = 13.493 Å, b = 14.165 Å, c = 18.369 Å, α = 77.59 °, β = 89.36 °, γ = 89.91 °
Si: neighbours 0 to 4 O at 1.58–1.70 Å, 0 to 4 Si at 2.42–2.63 Å
O: neighbours 2 Si at 1.58–1.70 Å
Volume 857.1 Å³ per formula unit, formation energy -2.714 eV/atom

Ba2MnRuO6
Space group P-3m1 (No. 164), 30 atoms in the conventional cell
Cell: a = 5.696 Å, c = 13.982 Å
Ba ×2 at 0.3333 0.6667 0.9097; neighbours 12 O at 2.85–2.97 Å
Ba ×2 at 0.6667 0.3333 0.4102; neighbours 12 O at 2.80–2.89 Å
Ba ×2 at 0.0000 0.0000 0.7466; neighbours 12 O at 2.85–2.88 Å
Mn ×2 at 0.3333 0.6667 0.3469; neighbours 6 O at 1.92 Å, 1 Ru at 2.62 Å
Mn ×1 at 0.0000 0.0000 0.0000; neighbours 6 O at 2.08 Å
Ru ×2 at 0.6667 0.3333 0.8404; neighbours 6 O at 1.90–2.01 Å, 1 Mn at 2.62 Å
Ru ×1 at 0.0000 0.0000 0.5000; neighbours 6 O at 1.99 Å
O ×6 at 0.8290 0.6579 0.9133; neighbours 1 Ru at 1.90 Å, 1 Mn at 2.08 Å, 4 Ba at 2.85–2.95 Å
O ×6 at 0.1669 0.3337 0.4201; neighbours 1 Mn at 1.93 Å, 1 Ru at 1.99 Å, 4 Ba at 2.85–2.89 Å
O ×6 at 0.5179 0.0358 0.7419; neighbours 1 Mn at 1.92 Å, 1 Ru at 2.01 Å, 4 Ba at 2.80–2.97 Å
Volume 131.0 Å³ per formula unit, formation energy -2.258 eV/atom
Same arrangement of atoms: Ba2FeNbO6

---

Relaxed crystal structure (±0.7 kcal/mol per atom)

### Pr3TaCl3O6
Space group P6_3/m (No. 176), 26 atoms in the conventional cell
Cell: a = 9.172 Å, c = 5.337 Å
Pr ×6 at 0.5921 0.6836 0.2500; neighbours 6 O at 2.34–2.57 Å, 4 Cl at 2.94–3.01 Å
Ta ×2 at 0.6667 0.3333 0.2500; neighbours 6 O at 1.98 Å
Cl ×6 at 0.8128 0.0519 0.2500; neighbours 4 Pr at 2.94–3.01 Å
O ×12 at 0.8444 0.3626 0.4893; neighbours 1 Ta at 1.98 Å, 3 Pr at 2.34–2.57 Å
Volume 194.4 Å³ per formula unit, formation energy −975 kcal/mol
Same arrangement of atoms: Eu3WCl3O6, Ce3WCl3O6


# Crystal structures of TaRu2Ge (calculated, from a machine-learned potential, ±7 meV/atom)

1) Fm-3m, 57.9 Å³ per formula unit, relative energy 54 meV/atom
   Ta: 8 Ru at 2.66 Å, 6 Ge at 3.07 Å
   Ge: 8 Ru at 2.66 Å, 6 Ta at 3.07 Å
   Ru: 4 Ge at 2.66 Å, 4 Ta at 2.66 Å, 6 Ru at 3.07 Å

2) I4/mmm, 57.9 Å³ per formula unit, relative energy 0 meV/atom
   Ta: 8 Ru at 2.67 Å, 6 Ge at 2.93–3.38 Å, 4 Ta at 4.14 Å
   Ge: 8 Ru at 2.67 Å, 6 Ta at 2.93–3.38 Å
   Ru: 4 Ge at 2.67 Å, 4 Ta at 2.67 Å, 6 Ru at 2.93–3.38 Å

* * *

# Crystal structures of TaRu2Si (±3 kJ/mol)

a) I4/mmm, 56.2 Å³ per formula unit, relative energy 0.0 kJ/mol; a = 4.124 Å, c = 6.614 Å
   Ta (0.000, 0.000, 0.000): 8 Ru at 2.64 Å, 6 Si at 2.92–3.31 Å, 4 Ta at 4.12 Å
   Si (0.000, 0.000, 0.500): 8 Ru at 2.64 Å, 6 Ta at 2.92–3.31 Å
   Ru (0.000, 0.500, 0.750): 4 Ta at 2.64 Å, 4 Si at 2.64 Å, 6 Ru at 2.92–3.31 Å

b) Cm, 57.0 Å³ per formula unit, relative energy 42.2 kJ/mol; a = 9.170 Å, b = 3.043 Å, c = 4.290 Å, β = 107.7 °
   Ta (0.999, 0.500, 0.544): 8 Ru at 2.59–3.66 Å, 4 Si at 2.83–3.04 Å, 2 Ta at 3.04 Å
   Si (0.741, 0.000, 0.192): 7 Ru at 2.51–2.72 Å, 4 Ta at 2.83–3.04 Å
____________
working head-to-toe uniqlo in a silly manner!
I wish I could show you how amazing the sky was in the evening - this was taken while lying on sunbeds by the pool at night!
I was determined to check out the hotel disco (Pasha!) so I put on my sparkly cape and some feather earrings!
Dress 24 - George
Cape - Boohoo plus
Feather earrings - ebay
shoes - Crocs 'Lady'
We were actually a bit tanned by this point but the camera doesn't want you to see that!
The 'Criminal Jazz' show was hilarious. It was Chicago and the dancers mimed to it. Thoroughly enjoyable and all the dancers (both male and female) were lovely!
As you can see, Pasha was BANGING! Pretty unbearable music to be honest. Once Pitbull came on we gave up and went back to our room!
After a few G&T's!
Our last night was low key and lovely. We both agreed that we could happily have stayed for a few more nights before we got bored of the lovely sunshine!
Dress 24 - Asos Curve
Cardi 24 - George
Saying goodbye to the option of swimming everyday. WAH!
The most delicious smelling flowers surrounded all the pathways. Boa Vista was a lovely Island to visit and the Riu Touareg was a great hotel to lounge around in. We had such a good time. So good in fact that we both felt a bit miserable after we got back. Happily the sun seems to be shining again in the UK and the cold gloom we had been experiencing before we went away seems to be behind us so that is helping us get back to our normal happy life!
The end(!)